== Material ==
<<<
## Crystal structures (calculated, ±1.2 kcal/mol per atom)

### LaPm3
Space group I4/mmm (No. 139), 8 atoms in the conventional cell
Cell: a = 5.129 Å, c = 10.202 Å
La ×2 at 0.0000 0.0000 0.0000
Pm ×4 at 0.5000 0.0000 0.7500
Pm ×2 at 0.5000 0.5000 0.0000
Volume 134.2 Å³ per formula unit, formation energy 3 kcal/mol

### LaPmTl2
Space group Fm-3m (No. 225), 16 atoms in the conventional cell
Cell: a = 7.748 Å
La ×4 at 0.5000 0.0000 0.5000
Pm ×4 at 0.0000 0.0000 0.5000
Tl ×8 at 0.7500 0.2500 0.7500
Volume 116.3 Å³ per formula unit, formation energy −52 kcal/mol

### LaPmZn2
Space group Fm-3m (No. 225), 16 atoms in the conventional cell
Cell: a = 7.372 Å
La ×4 at 0.0000 0.0000 0.5000
Pm ×4 at 0.0000 0.5000 0.5000
Zn ×8 at 0.7500 0.2500 0.2500
Volume 100.2 Å³ per formula unit, formation energy −29 kcal/mol

### LaPr3
Space group Pm-3m (No. 221), 4 atoms in the conventional cell
Cell: a = 5.157 Å
La ×1 at 0.5000 0.5000 0.5000
Pr ×3 at 0.5000 0.0000 0.0000
Volume 137.2 Å³ per formula unit, formation energy 3 kcal/mol

### LaPr3
Space group I4/mmm (No. 139), 8 atoms in the conventional cell
Cell: a = 5.162 Å, c = 10.296 Å
La ×2 at 0.0000 0.0000 0.0000
Pr ×4 at 0.0000 0.5000 0.2500
Pr ×2 at 0.5000 0.5000 0.0000
Volume 137.2 Å³ per formula unit, formation energy 3 kcal/mol

### LaPrTl2
Space group Fm-3m (No. 225), 16 atoms in the conventional cell
Cell: a = 7.782 Å
La ×4 at 0.5000 0.0000 0.0000
Pr ×4 at 0.5000 0.0000 0.5000
Tl ×8 at 0.2500 0.2500 0.7500
Volume 117.8 Å³ per formula unit, formation energy −52 kcal/mol

### LaPrZn2
Space group Fm-3m (No. 225), 16 atoms in the conventional cell
Cell: a = 7.408 Å
La ×4 at 0.0000 0.0000 0.0000
Pr ×4 at 0.5000 0.0000 0.0000
Zn ×8 at 0.2500 0.2500 0.2500
Volume 101.6 Å³ per formula unit, formation energy −28 kcal/mol

### La4Pt
Space group I4_1/amd (No. 141), 20 atoms in the conventional cell, origin choice 2
Cell: a = 9.099 Å, c = 8.423 Å
La ×16 at 0.6972 0.2500 0.9626
Pt ×4 at 0.0000 0.7500 0.1250
Volume 174.4 Å³ per formula unit, formation energy −42 kcal/mol
>>>

== Request ==
Write out the line above that has "7.748".

== Reply ==
Cell: a = 7.748 Å